New Papers

Microplastics in the Thames

Paul Whitehead and colleagues have published a new study of microplastics in the Thames River, UK. This is an exciting paper for a number of reasons. It is one of the first realistic applications of a riverine water quality model to the problem of microplastic pollution and it is the first published paper using the INCA-Microplastics model with real data. This study also presents one of the first examples of an INCA model implemented using the open source MOBIUS framework.

Microplastic pollution of surface waters is an issue of increasing societal concern. Plastics and microplastics are ubiquitous in freshwater ecosystems. Understanding the transport and distribution of microplastics in river systems is key to assessing impacts. Modelling the main flow dynamics, mixing, sedimentation and resuspension processes is essential for an understanding of the transport processes. Professor Whitehead and colleagues applied INCA-Microplastics to the whole of the freshwater catchment of the River Thames, UK, to evaluate inputs, loads and concentrations along the river system. They calibrated the model against UK water industry measurements of microplastics in effluent discharges and sewage sludge. In their simulation, they showed significant increases in microplastic loads moving along the river system, with rising concentrations in downstream reaches and increasing deposition to the riverbed. The paper presents an assessment of potential impacts on aquatic ecosystems and a review of policy implications.

INCA-P New Papers

Modelling instream P and ecology

Jill Crossman and colleagues have just published a paper describing INCA-PEco, the Integrated Catchments model for Phosphorus Ecology. This new model is a major upgrade to the INCA-P model.

INCA-PEco integrates in-stream phosphorus (P), dissolved oxygen (DO), biological oxygen demand (BOD) and phytoplankton processes. The model simulates dissolved and particulate P transport and includes a new, more physically based streamflow submodel.

The team applied the new model to two eutrophied mesoscale catchments with differing climatic regime (continental vs. maritime) and phosphorus sources (point vs. diffuse). They used Generalised Sensitivity Analysis (GSA) to assess the effects of regional differences in climate, land use and P sources on parameter importance during calibration. In their analysis, they successfully reproduced in-stream total phosphorus (TP), suspended sediment, DO, BOD and chlorophyll-a (chl-a) concentrations across a range of temporal scales, land uses and climate regimes. While INCA-PEco is highly parameterized, they showed that model uncertainty, can be significantly reduced by focusing calibration and monitoring efforts on just 18 parameter, most of which are related to streamflow (i.e., base flow, Manning’s n and river depth). However, in catchments dominated by diffuse nutrient inputs, e.g., in agricultural areas, detailed data on crop growth and nutrient uptake rates are also important. The remaining parameters provide flexibility to the user, broaden model applicability, and maximize its functionality under a changing climate.

All model equations are exhaustively documented in the supplementary information.

New Papers

Consequences of future low flows for energy security

Giamba Bussi and Paul Whitehead published a new study of the potential consequences of drought and low flows for power generation and river ecology. Power plants often use river waters for cooling purposes and can be sensitive to droughts and low flows. Water quality is also a concern, due to algal blooms and sediment loads that might clog filters.

They coupled INCA with a climate model to assess the possible impacts of droughts on river flow and water quality and the potential consequences for power plant operation, using the River Trent (UK) as a case study. Their results suggest a significant decrease in future flows and an increase in phosphorus concentrations, potentially enhancing algal production.

These findings show that power plant operators should expect more stress in the future due to reduced cooling water availability and decreasing upstream water quality. This issue might have serious consequences for energy security.

INCA-C New Papers Uncategorized

DOC Futures in UK Uplands

Jae-young Lee and colleagues have published a novel study of possible future trends in dissolved organic carbon (DOC) concentrations in a UK upland catchment.

Over the past several several decades, rising DOC concentrations have been seen in European lakes and rivers. A number of mechanisms have been proposed to explain these trends, including climate change and recovery from acidification. Drier summers and wetter winters are projected in the UK, and this may affect DOC levels. Lee and colleagues modelled DOC in the headwaters of the River Severn. They explored the effect of changing climate and acid deposition on surface water DOC concentrations, including the “enzymatic latch” effect in peatlands during droughts. They simulated recent (1995–2013) rising trends in DOC.

They used a novel approach to simulate possible future climate. The model was run with climatic scenarios generated using the weather@home2 climate modeling platform and EMEP sulfate deposition scenarios for 1975–2100. They showed that rising DOC trends are likely to continue in the near future (2020–2049) and stabilize in the far future (2070–2099). Seasonality will also change, with a post-drought DOC surge in autumn months.

INCA-N INCA-P New Papers

Tradeoffs for agri-environmental measure effectiveness

Katri Rankinen and colleagues have published a study of the effectiveness of agri-environmental measures to reduce nitrogen (N) and phosphorus (P) loads to receiving waters in Finland.

In areas with intensive agriculture, excessive nutrient loading causes deterioration of receiving surface waters. A number of measures are used to reduce nutrient loads but there can be tradeoffs. While nitrate and particulate phosphorus load can be efficiently controlled by reducing tillage frequency and increasing vegetation cover, this often leads to increased loading of bioavailable phosphorus. In the latest phase of the EU Rural Programme, measures with the highest potential to reduce the nutrient loading to receiving waters were setting limits for fertilization of arable crops and retaining plant cover on fields with, e.g., no-till methods and uncultivated areas. Due to the latter two measures, the area of vegetation cover Finland has increased since 1995, suggesting clear effects on nutrient loading in the catchment scale as well.

In the new paper, Katri Rankinen and colleagues modeled the effectiveness of agri-environmental measures to reduce N and P loads to receiving waters. They showed that INCA-P was able to simulate both fast (immediate) and slow (non-immediate) processes that influence P loading from catchments. It was also evident that no-till methods had increased bioavailable P load to receiving waters, even though total P and total N loading were reduced.

New Papers

The Dominant Source Layer

____________
## Relaxed crystal structures (computed, ±0.05 eV per atom)

EuCl3
Space group P6_3/m (No. 176), 8 atoms in the conventional cell
Cell: a = 7.327 Å, c = 4.123 Å
Eu ×2 at 0.6667 0.3333 0.7500; neighbours 9 Cl at 2.82–2.90 Å
Cl ×6 at 0.3019 0.9127 0.7500; neighbours 3 Eu at 2.82–2.90 Å
Volume 95.8 Å³ per formula unit, formation energy −9.62 eV per formula unit
Same arrangement of atoms: NpCl3, AcBr3, UCl3, GdCl3

RbGa2H5P2O11
Space group P2_1/c (No. 14), 84 atoms in the conventional cell
Cell: a = 9.628 Å, b = 9.536 Å, c = 12.080 Å, β = 128.70 °
Rb ×4 at 0.1178 0.6888 0.1032; neighbours 12 O at 2.82–3.61 Å
Ga ×4 at 0.7832 0.7273 0.6865; neighbours 6 O at 1.90–2.12 Å
Ga ×4 at 0.5206 0.4523 0.1294; neighbours 6 O at 1.91–2.12 Å
P ×4 at 0.1454 0.5266 0.8516; neighbours 4 O at 1.51–1.55 Å
P ×4 at 0.6587 0.6812 0.3690; neighbours 4 O at 1.52–1.55 Å
H ×4 at 0.6994 0.4121 0.4630; neighbours 1 O at 0.97 Å
H ×4 at 0.8494 0.3573 0.6157; neighbours 1 O at 0.98 Å
H ×4 at 0.5687 0.5266 0.6774; neighbours 1 O at 0.98 Å
H ×4 at 0.6519 0.4747 0.6021; neighbours 1 O at 0.98 Å
H ×4 at 0.4532 0.7023 0.0259; neighbours 1 O at 0.98 Å
O ×4 at 0.7218 0.3511 0.5369; neighbours 2 H at 0.97 Å, 2 Rb at 3.30–3.61 Å
O ×4 at 0.6419 0.5525 0.6500; neighbours 2 H at 0.98 Å, 1 Ga at 2.02 Å, 1 Rb at 3.30 Å
O ×4 at 0.5552 0.6426 0.0592; neighbours 1 H at 0.98 Å, 3 Ga at 2.11 Å
O ×4 at 0.2749 0.5059 0.0142; neighbours 1 P at 1.55 Å, 1 Ga at 1.92 Å, 2 Rb at 2.92–3.61 Å
O ×4 at 0.9317 0.8829 0.7208; neighbours 1 P at 1.54 Å, 1 Ga at 1.92 Å, 1 Rb at 2.98 Å
O ×4 at 0.7580 0.4088 0.1999; neighbours 1 P at 1.53 Å, 1 Ga at 1.92 Å, 1 Rb at 2.82 Å
O ×4 at 0.9960 0.6180 0.8192; neighbours 1 P at 1.51 Å, 1 Ga at 1.94 Å, 2 Rb at 2.93–3.45 Å
O ×4 at 0.5846 0.5338 0.3022; neighbours 1 P at 1.55 Å, 1 Ga at 1.93 Å
O ×4 at 0.5028 0.2768 0.1955; neighbours 1 P at 1.53 Å, 1 Ga at 1.91 Å, 1 Rb at 2.98 Å
O ×4 at 0.7830 0.7669 0.8406; neighbours 1 P at 1.52 Å, 1 Ga at 1.90 Å, 1 Rb at 2.87 Å
O ×4 at 0.7670 0.6650 0.5286; neighbours 1 P at 1.52 Å, 1 Ga at 1.91 Å, 1 Rb at 3.22 Å
Volume 216.4 Å³ per formula unit, formation energy −42.74 eV per formula unit

MgNd3
Space group I4/mmm (No. 139), 8 atoms in the conventional cell
Cell: a = 4.919 Å, c = 10.027 Å
Nd ×2 at 0.5000 0.5000 0.0000; neighbours 4 Mg at 3.48 Å, 12 Nd at 3.51–4.92 Å
Nd ×4 at 0.5000 0.0000 0.7500; neighbours 14 Nd at 3.48–5.01 Å, 4 Mg at 3.51 Å
Mg ×2 at 0.5000 0.5000 0.5000; neighbours 12 Nd at 3.48–3.51 Å
Volume 121.3 Å³ per formula unit, formation energy 0.00 eV per formula unit
Same arrangement of atoms: Pm3Cu, Pr3Hg, Np3P, Pr3Nb

Cs2SnO3
Space group Cmcm (No. 63), 24 atoms in the conventional cell
Cell: a = 11.139 Å, b = 7.716 Å, c = 5.779 Å
Cs ×8 at 0.1617 0.6463 0.2500; neighbours 8 O at 3.01–4.04 Å
Sn ×4 at 0.0000 0.9164 0.7500; neighbours 5 O at 1.94–2.06 Å
O ×8 at 0.3812 0.5000 0.0000; neighbours 2 Sn at 2.06 Å, 4 Cs at 3.06–3.12 Å
O ×4 at 0.0000 0.3346 0.2500; neighbours 1 Sn at 1.94 Å, 8 Cs at 3.01–4.04 Å
Volume 124.2 Å³ per formula unit, formation energy −11.22 eV per formula unit

LiYGa4
Space group P-6m2 (No. 187), 6 atoms in the conventional cell
Cell: a = 4.299 Å, c = 6.848 Å
Li ×1 at 0.6667 0.3333 0.0000; neighbours 12 Ga at 2.81–3.12 Å, 2 Y at 3.42 Å
Y ×1 at 0.6667 0.3333 0.5000; neighbours 12 Ga at 2.91–3.26 Å, 2 Li at 3.42 Å, 6 Y at 4.30 Å
Ga ×2 at 0.0000 0.0000 0.8079; neighbours 4 Ga at 2.55–2.63 Å, 3 Li at 2.81 Å, 3 Y at 3.26 Å
____________

José Ledesma’s paper on shifts in the Dominant Source Layer (DSL) under a future climate is now published in Journal of Hydrology.

The DSL is the riparian zone (RZ) depth layer that contributes most of the water and solute fluxes to streams. Specifically, the DSL concept can be used to explain timing and amount of terrestrial solutes transferred from RZs to headwater streams. Understanding the behavior of the DSL is key to predicting water quality responses to a changing climate. José and colleagues investigated the potential impact of future climate changes on the long-term position of the DSL in a subhumid Mediterranean headwater catchment. They used PERSiST to simulate reference (1981–2000) and future (2081–2100) stream runoff. Possible future conditions were simulated using synthetic temperature, precipitation, and inter-event length scenarios to project possible effects of changes in temperature, rainfall amount, and rainfall event frequency and intensity. Simulated stream runoff was then used to estimate RZ groundwater levels and DSL position. Their simulations suggested that future changes in temperature and precipitation will have similar effects on long-term DSL position. Nearly all scenarios projected drier conditions with less runoff and a deeper DSL. Shallow organic-rich layers in the RZ will likely only be hydrologically activated during sporadic, large rainfall episodes predicted for the most extreme inter-event length scenarios. In the future, terrestrial organic matter inputs to streams will decrease, likely reducing catchment organic matter exports and stream dissolved organic carbon concentrations.